Give each line below that contains "K2LiNd4Nb2O12".

____________
## Relaxed crystal structures (calculated, ±0.05 eV/atom)

MoB3
Space group R-3m (No. 166), 24 atoms in the conventional cell
Cell: a = 5.200 Å, c = 9.349 Å
B ×18 at 0.6683 0.6667 0.6667
Mo ×6 at 0.0000 0.0000 0.1648
Volume 36.5 Å³ per formula unit, formation energy -0.280 eV/atom

NaBaCrF6
Space group Pna2_1 (No. 33), 72 atoms in the conventional cell
Cell: a = 18.814 Å, b = 5.492 Å, c = 9.934 Å
Ba ×4 at 0.6101 0.7600 0.3690
Ba ×4 at 0.6389 0.2667 0.9999
Na ×4 at 0.5681 0.2705 0.6358
Na ×4 at 0.8147 0.2580 0.2327
Cr ×4 at 0.9926 0.2750 0.2586
Cr ×4 at 0.7438 0.2465 0.6084
F ×4 at 0.5624 0.0276 0.1728
F ×4 at 0.9286 0.3555 0.1165
F ×4 at 0.5308 0.4945 0.1619
F ×4 at 0.6724 0.4574 0.5425
F ×4 at 0.6890 0.5380 0.1949
F ×4 at 0.8084 0.3077 0.4658
F ×4 at 0.9188 0.0709 0.3235
F ×4 at 0.7166 0.0131 0.2043
F ×4 at 0.9652 0.5666 0.3501
F ×4 at 0.6790 0.1751 0.7505
F ×4 at 0.5560 0.2950 0.4020
F ×4 at 0.7861 0.4586 0.0165
Volume 128.3 Å³ per formula unit, formation energy -3.459 eV/atom

SrMgLaMnRuO6
Space group P1 (No. 1), 11 atoms in the conventional cell
Cell: a = 5.389 Å, b = 5.723 Å, c = 5.727 Å, α = 62.75 °, β = 79.50 °, γ = 63.07 °
Sr ×1 at 0.6625 0.7656 0.8082
La ×1 at 0.4037 0.2011 0.1721
Mg ×1 at 0.8211 0.4169 0.4242
Mn ×1 at 0.2328 0.5719 0.5536
Ru ×1 at 0.0329 0.9933 0.9860
O ×1 at 0.2077 0.1960 0.6109
O ×1 at 0.4069 0.7489 0.2122
O ×1 at 0.9122 0.2780 0.1505
O ×1 at 0.1638 0.6847 0.8530
O ×1 at 0.6643 0.2410 0.7645
O ×1 at 0.8493 0.7836 0.3457
Volume 139.9 Å³ per formula unit, formation energy -2.435 eV/atom

K2LiNd4Nb2O12
Space group P1 (No. 1), 21 atoms in the conventional cell
Cell: a = 5.697 Å, b = 6.875 Å, c = 8.673 Å, α = 102.56 °, β = 90.00 °, γ = 114.46 °
K ×1 at 0.1002 0.2488 0.4859
K ×1 at 0.8621 0.7726 0.5262
Li ×1 at 0.4667 0.9897 0.4997
Nd ×1 at 0.1052 0.2570 0.9270
Nd ×1 at 0.5557 0.1580 0.2027
Nd ×1 at 0.3903 0.8271 0.8037
Nd ×1 at 0.8533 0.7524 0.0891
Nb ×1 at 0.6487 0.3438 0.7178
Nb ×1 at 0.3014 0.6486 0.2806
O ×1 at 0.9826 0.5383 0.8379
O ×1 at 0.1943 0.9054 0.3100
O ×1 at 0.2255 0.0016 0.0026
O ×1 at 0.7576 0.1069 0.7093
O ×1 at 0.6634 0.9047 0.3094
O ×1 at 0.7299 0.0015 0.0027
O ×1 at 0.3023 0.1068 0.7087
O ×1 at 0.9660 0.4612 0.1626
O ×1 at 0.6491 0.3451 0.5060
O ×1 at 0.3189 0.6865 0.5107
O ×1 at 0.4492 0.4612 0.1623
O ×1 at 0.5090 0.5382 0.8379
Volume 300.3 Å³ per formula unit, formation energy -3.118 eV/atom

LaYPb2
Space group I4/mmm (No. 139), 8 atoms in the conventional cell
Cell: a = 5.070 Å, c = 8.859 Å
La ×2 at 0.0000 0.0000 0.5000
Y ×2 at 0.0000 0.0000 0.0000
Pb ×4 at 0.5000 0.0000 0.2500
Volume 113.9 Å³ per formula unit, formation energy -0.674 eV/atom

Zr2N2O
Space group P1 (No. 1), 40 atoms in the conventional cell
Cell: a = 8.733 Å, b = 8.740 Å, c = 8.759 Å, α = 109.41 °, β = 109.54 °, γ = 109.34 °
Zr ×1 at 0.4871 0.4996 0.5002
Zr ×1 at 0.7908 0.5401 0.2504
Zr ×1 at 0.5291 0.7517 0.2797
Zr ×1 at 0.0311 0.7438 0.7821
Zr ×1 at 0.7058 0.9647 0.7505
Zr ×1 at 0.0001 0.5111 0.0039
Zr ×1 at 0.2519 0.2911 0.0329
Zr ×1 at 0.5090 0.9981 0.0013
Zr ×1 at 0.0059 0.9960 0.4958
Zr ×1 at 0.7576 0.2172 0.4677
Zr ×1 at 0.7472 0.7126 0.9707
Zr ×1 at 0.2479 0.7859 0.5307
Zr ×1 at 0.2820 0.0305 0.2481
Zr ×1 at 0.4634 0.2513 0.7183
Zr ×1 at 0.9742 0.2504 0.2201
Zr ×1 at 0.2133 0.4572 0.7495
N ×1 at 0.2303 0.2607 0.2680
N ×1 at 0.4615 0.7284 0.4897
N ×1 at 0.7566 0.7708 0.2292
N ×1 at 0.4926 0.9610 0.2319
N ×1 at 0.0441 0.5279 0.2720
N ×1 at 0.9896 0.7622 0.5368
N ×1 at 0.2735 0.5412 0.0357
N ×1 at 0.2380 0.2243 0.7726
____________

K2LiNd4Nb2O12